Friday, March 09, 2007

I'm 21! (cont.)

So, I made it. I'm officially a major. Those "No Minors" signs can't stop me now. It feels good too. This is the first year in a while when I actually felt older, because so much more freedom was given to me. It was pretty cool going to 7-Eleven at 1:00am and buying that Arrogant Bastard Ale, not so much because I wanted it or anything, but more because I could. And that's pretty much the moral of my day on Wednesday. It goes something like this:

So, I woke up around 8:30 when Hayley woke me up with breakfast in bed. Boy would that be nice to have everyday. It's when I normally get up, so that was alright. Then, I went to class at 10, which was the worst part of my day. It was one of the most boring classes we've had, and it was on my birthday. There were SO many other things I would have rather been doing. Like drinking. Anyways, I got out of class at noon.

Ryan is in my class, and he wanted to be the one to buy me my first drink, so I said, why not now? So we head over to Rennie's, the bar right across the street from Lillis on Kincaid, and he and I split a pitcher. Then, Jake came and met us, and a few minutes later, Mitch came in and bought me a pint. So I had 3 beers around noon. Then, at 1:30, I hopped on the bus over to Autzen, because I had a bit of work to do. It was nothing intensive, so I was just fine, and at 3:30, I hopped on the bus back to campus. I got there around 4, at which point Ryan and Jake met me and we went to Taylor's, the other bar on campus on the corner of 13th and Kincaid.

Crystal structures (calculated, ±0.7 kcal/mol per atom)

CaNi2P2O8
Space group C2/c (No. 15), 104 atoms in the conventional cell
Cell: a = 16.578 Å, b = 4.927 Å, c = 16.778 Å, β = 118.07 °
Ca ×8 at 0.6567 0.8358 0.6444
Ni ×8 at 0.9048 0.2968 0.5398
Ni ×4 at 0.7500 0.7500 0.5000
Ni ×4 at 0.0000 0.6309 0.2500
P ×8 at 0.7832 0.2774 0.6309
P ×8 at 0.9858 0.7931 0.8892
O ×8 at 0.2536 0.4343 0.3966
O ×8 at 0.5724 0.2188 0.5648
O ×8 at 0.0871 0.7176 0.9519
O ×8 at 0.2758 0.9125 0.4498
O ×8 at 0.9461 0.6261 0.8025
O ×8 at 0.9780 0.8973 0.3722
O ×8 at 0.1180 0.7372 0.3543
O ×8 at 0.2748 0.3215 0.2116
Volume 151.1 Å³ per formula unit, formation energy -728 kcal/mol

---

CaNi2P2O9
Space group Pnma (No. 62), 56 atoms in the conventional cell
Cell: a = 13.606 Å, b = 6.392 Å, c = 7.155 Å
Ca ×4 at 0.7867 0.2500 0.3803
Ni ×4 at 0.8812 0.2500 0.8446
Ni ×4 at 0.0000 0.0000 0.5000
P ×4 at 0.9381 0.7500 0.8659
P ×4 at 0.6960 0.2500 0.9037
O ×8 at 0.3671 0.5559 0.0838
O ×4 at 0.5050 0.7500 0.8086
O ×4 at 0.9441 0.2500 0.6183
O ×4 at 0.7573 0.2500 0.7199
O ×8 at 0.3670 0.9375 0.6445
O ×4 at 0.2810 0.2500 0.4521
O ×4 at 0.5044 0.2500 0.5461
Volume 155.6 Å³ per formula unit, formation energy -701 kcal/mol

---

CaNiP2O7
Space group P2_1/c (No. 14), 44 atoms in the conventional cell
Cell: a = 7.209 Å, b = 8.611 Å, c = 8.945 Å, β = 116.53 °
Ca ×4 at 0.7342 0.9517 0.8948
Ni ×4 at 0.2290 0.0692 0.6181
P ×4 at 0.0419 0.7276 0.2341
P ×4 at 0.5269 0.2523 0.9645
O ×4 at 0.7450 0.1905 0.1054
O ×4 at 0.0547 0.6253 0.6479
O ×4 at 0.5611 0.3935 0.8806
O ×4 at 0.9875 0.0835 0.3743
O ×4 at 0.4599 0.1061 0.8571
O ×4 at 0.3905 0.2225 0.5503
O ×4 at 0.8870 0.7622 0.8049
Volume 124.2 Å³ per formula unit, formation energy -664 kcal/mol

---

CaNiTiP2O9
Space group Pnma (No. 62), 56 atoms in the conventional cell
Cell: a = 14.165 Å, b = 6.404 Å, c = 7.290 Å
Ca ×4 at 0.2821 0.2500 0.3839
Ti ×4 at 0.3808 0.2500 0.8459
Ni ×4 at 0.5000 0.0000 0.5000
P ×4 at 0.4346 0.7500 0.8562
P ×4 at 0.1884 0.2500 0.8885
O ×8 at 0.8707 0.5517 0.1128
O ×4 at 0.9801 0.7500 0.8328
O ×4 at 0.4376 0.2500 0.6383
O ×4 at 0.2547 0.2500 0.7168
O ×8 at 0.8685 0.9392 0.6232
O ×4 at 0.7624 0.2500 0.4550
O ×4 at 0.9890 0.2500 0.5009
Volume 165.3 Å³ per formula unit, formation energy -904 kcal/mol

---

CaNi2PrO6
Space group Pmn2_1 (No. 31), 20 atoms in the conventional cell
Cell: a = 7.438 Å, b = 5.362 Å, c = 5.252 Å
Ca ×2 at 0.5000 0.6979 0.4899
Pr ×2 at 0.5000 0.1976 0.0115
Ni ×4 at 0.7499 0.7478 0.0004
O ×2 at 0.0000 0.7353 0.0832
O ×4 at 0.7077 0.4534 0.2026
O ×4 at 0.2912 0.9577 0.2938
O ×2 at 0.0000 0.2290 0.4218
Volume 104.7 Å³ per formula unit, formation energy -499 kcal/mol

---

Ca2NiSbO6
Space group P2_1/m (No. 11), 20 atoms in the conventional cell
Cell: a = 5.432 Å, b = 7.556 Å, c = 5.514 Å, β = 92.44 °
Ca ×2 at 0.5170 0.2500 0.0591
Ca ×2 at 0.9936 0.2500 0.5410
Ni ×2 at 0.5000 0.5000 0.5000
Sb ×2 at 0.0000 0.5000 0.0000
O ×4 at 0.2988 0.5475 0.2066
O ×4 at 0.1917 0.9527 0.7176
O ×2 at 0.9023 0.7500 0.0317
O ×2 at 0.4118 0.2500 0.4661
Volume 113.1 Å³ per formula unit, formation energy -513 kcal/mol

---

Ca3Ni2Si3O12
Space group I4_1/a (No. 88), 160 atoms in the conventional cell, origin choice 2
Cell: a = 11.876 Å, c = 11.922 Å
Ca ×16 at 0.8749 0.9983 0.2501
Ca ×8 at 0.0000 0.7500 0.1228
Si ×4 at 0.5000 0.7500 0.1250
Si ×16 at 0.3748 0.5031 0.2578
Si ×4 at 0.0000 0.7500 0.8750
Ni ×8 at 0.0000 0.5000 0.5000
Ni ×8 at 0.7500 0.2500 0.2500
O ×16 at 0.0989 0.2951 0.2102
O ×16 at 0.3008 0.7866 0.8960

There, we played some pool and had a few beers. One of our friend's named Lindsay stopped by too. I bought the first pitcher, but only because I demanded to, otherwise I didn't pay for anything. Nice friends I got. Here's my first bar tab:

After about an hour and a half there, Bryan and the rest of the house came and picked us up and took us all out to McMenamins for dinner. Lucky for me, it was happy hour. So the burgers were cheap, and so was the beer. So I had 2 beers with dinner, and then Hayley picked up the tab. What a gal! At this point, I was pretty well into the night. I was boozed up and feeling good. So after that, we went home for a few. I needed a little break, after all.

Then, at 8, we went back out to start the night, Jake, Ryan, and I. We went back to Rennie's, where I got a free Rennie's lemonade for my birthday, then I had a Drop Top, and just reaffirmed my strong dislike for that beer. From this picture, it looks like I'm going to enjoy a frosty, delicious beer, but the "after" picture is more of a "no thank you" face.

Ryan said it's way better on tap, and it might have been, but it's just gross to me. Then, at 9, we went back to Taylor's for $1 microbrews until 10:30. We were having a great time. If you can't tell, that's me in the drunk over there.

What follows is simulation data that someone left in the page.
+++
Relaxed crystal structure (calculated, ±0.7 kcal/mol per atom)

TlNbCl4O
Space group Pbca (No. 61), 56 atoms in the conventional cell
Cell: a = 7.881 Å, b = 14.822 Å, c = 12.369 Å
Nb ×8 at 0.6894 0.4098 0.2563; neighbours 2 O at 1.74–2.22 Å, 4 Cl at 2.38–2.41 Å
Tl ×8 at 0.0096 0.8437 0.8990; neighbours 8 Cl at 3.18–3.50 Å
Cl ×8 at 0.1412 0.9400 0.6829; neighbours 1 Nb at 2.38 Å, 2 Tl at 3.20–3.39 Å
Cl ×8 at 0.1329 0.1451 0.5669; neighbours 1 Nb at 2.38 Å, 2 Tl at 3.18–3.50 Å
Cl ×8 at 0.6832 0.4640 0.0749; neighbours 1 Nb at 2.38 Å, 2 Tl at 3.18–3.20 Å
Cl ×8 at 0.1529 0.2405 0.8133; neighbours 1 Nb at 2.41 Å, 2 Tl at 3.25–3.30 Å
O ×8 at 0.5900 0.5908 0.7639; neighbours 2 Nb at 1.74–2.22 Å
Volume 180.6 Å³ per formula unit, formation energy -267 kcal/mol

-----

# Ternary tellurides from Rb2Te and tellurides of the lanthanides (computed, machine-learned potential, ±12 kJ/mol)

element,reaction,energy per formula unit of product (kJ/mol)
Ce,Ce2Te3 + Rb2Te -> 2 RbCeTe2,-46
Nd,Nd2Te3 + Rb2Te -> 2 RbNdTe2,-47
Sm,Sm2Te3 + Rb2Te -> 2 RbSmTe2,-53
+++
The page goes on here.

Around that time, it was about time for us to get the hell out of there. We had been sufficiently boozed up since 4pm, and we were done. So we went home, bullshitted a little at home, and eventually hit the sack.

All in all, it was a lot of drinking, but it was an AWESOME day! I had a great time with my friends, and other people's friend's too, and can't wait for the rest of the house to turn 21 so we can all go out and have as good a time as I did.

1 comment:

Anonymous said...

Congratulations! Can't say I'm proud of you for this one, but hey, it's exactly what I would have expected you to do. Hope you didn't feel too bad in the morning.

GO DUCKS! In the finals baby!

